"I must say that was a smart move, anyone else if they were uppercut would have sent anyone flying, but now I think you should take a nap." I finish saying as they see Gon sent flying and smashing through a tree and laying on the ground in pain.
"GON?! Are you alright?!" Killua quickly gets to him and sees Gon coughing up blood from that attack.
"Killua! Get yourselves out of here." He says before a clown slot machine appeared beside him before spinning to a number and stopping before turning into a mace.
"Damn Bad Roll." He says as he readies for a fight while Killua reluctantly took the barely conscious Gon and began to run for their lives.
"Well have fun, if your able to survive then good on you, if not then I guess you really just have some bad luck." I say after seeing Killua carrying Gon as they run off into the distance before looking back at Kite then turning and walking away.
"Your not staying for the show?" Pitou said as she put her finger to her chin with an inquisitive cat like look on her face.
The page is interrupted here by a table of results:
=====
Computed positions (Å), relaxed molecules. Atoms in no particular order

C1: at (0.431, 0.033, 0.668)
H2: at (-2.037, -2.730, 2.663)
H3: at (-0.890, -3.602, 3.691)
C4: at (-0.194, -1.045, 1.173)
H5: at (1.203, 0.554, 1.219)
N6: at (0.700, 1.563, -1.096)
C7: at (0.808, 2.956, -2.877)
H8: at (-0.684, 0.044, -1.225)
C9: at (0.088, 0.535, -0.637)
F10: at (0.612, 4.026, -2.120)
F11: at (2.118, 2.785, -3.005)
H12: at (-0.964, -1.547, 0.599)
S13: at (0.151, -1.721, 2.734)
F14: at (0.288, 3.176, -4.072)
H15: at (-0.797, -3.789, 1.933)
C16: at (-1.016, -3.093, 2.739)
O17: at (0.184, 1.852, -2.389)

Bonds of each atom but hydrogen, with their lengths:
C1: C4 1.345, H5 1.082, C9 1.440
C4: C1 1.345, H12 1.084, S13 1.736
N6: C9 1.281, O17 1.422
C7: F10 1.325, F11 1.327, F14 1.322, O17 1.359
C9: C1 1.440, N6 1.281, H8 1.088
F10: C7 1.325
F11: C7 1.327
S13: C4 1.736, C16 1.801
F14: C7 1.322
C16: H2 1.086, H3 1.087, S13 1.801, H15 1.087
O17: N6 1.422, C7 1.359

Double bonds: C1=C4, N6=C9

C4=C1 E: S13 and C9 on opposite sides
C9=N6 E: C1 and O17 on opposite sides

SMILES: CS/C=C/C=N/OC(F)(F)F

Atoms in the order of the SMILES: C16, S13, C4, C1, C9, N6, O17, C7, F10, F11, F14

H1: at (-0.484, 2.133, 1.718)
O2: at (-2.489, -1.835, -2.418)
S3: at (0.270, -2.454, -0.794)
H4: at (-0.636, -0.244, 2.496)
H5: at (0.620, 2.587, 0.410)
O6: at (0.095, 1.872, -1.852)
H7: at (0.419, -1.491, 1.813)
H8: at (1.099, -0.200, 2.802)
C9: at (1.945, 0.196, 0.224)
C10: at (-1.064, -1.234, -0.525)
H11: at (-1.763, -1.634, 0.203)
N12: at (-1.273, 0.119, -2.410)
H13: at (2.104, 0.800, -0.669)
H14: at (2.700, 0.478, 0.959)
H15: at (1.258, 2.118, 1.993)
C16: at (-1.735, -1.066, -1.880)
H17: at (-0.550, -3.352, -1.357)
H18: at (-1.476, 0.662, 0.267)
H19: at (-1.455, 0.404, -3.359)
C20: at (0.343, -0.431, 2.051)
C21: at (-0.486, 0.863, -1.543)
H22: at (2.109, -0.849, -0.028)
C23: at (0.481, 1.916, 1.256)
C24: at (0.558, 0.449, 0.819)
C25: at (-0.590, 0.190, -0.177)

Bonds of each atom but hydrogen, with their lengths:
O2: C16 1.204
S3: C10 1.828, H17 1.340
O6: C21 1.205
C9: H13 1.090, H14 1.091, H22 1.087, C24 1.530
C10: S3 1.828, H11 1.086, C16 1.521, C25 1.541
N12: C16 1.378, H19 1.007, C21 1.387
C16: O2 1.204, C10 1.521, N12 1.378
C20: H4 1.092, H7 1.089, H8 1.090, C24 1.529
C21: O6 1.205, N12 1.387, C25 1.526
C23: H1 1.092, H5 1.089, H15 1.090, C24 1.533
C24: C9 1.530, C20 1.529, C23 1.533, C25 1.542
C25: C10 1.541, H18 1.098, C21 1.526, C24 1.542

Double bonds: O2=C16, O6=C21

SMILES: CC(C)(C)[C@H]1C(=O)NC(=O)[C@H]1S

Atoms in the order of the SMILES: C20, C24, C9, C23, C25, C21, O6, N12, C16, O2, C10, S3

H1: at (0.481, 0.348, -1.610)
H2: at (-0.453, 0.169, 1.845)
H3: at (0.403, -1.583, -0.345)
O4: at (-1.375, -0.177, -1.287)
C5: at (1.097, 0.224, 0.190)
N6: at (0.700, -1.112, 0.508)
H7: at (1.854, 0.653, 0.830)
C8: at (-0.273, -0.028, 0.798)
C9: at (-1.400, 0.169, -0.119)
H10: at (-2.280, 0.687, 0.289)
O11: at (1.247, 0.651, -1.101)

Bonds of each atom but hydrogen, with their lengths:
O4: C9 1.218
C5: N6 1.430, H7 1.080, C8 1.520, O11 1.368
N6: H3 1.019, C5 1.430, C8 1.485
C8: H2 1.080, C5 1.520, N6 1.485, C9 1.466
C9: O4 1.218, C8 1.466, H10 1.100
O11: H1 0.968, C5 1.368

Double bond: O4=C9

SMILES: O=C[C@H]1N[C@H]1O

Atoms in the order of the SMILES: O4, C9, C8, N6, C5, O11

F1: at (0.905, 1.039, 2.955)
O2: at (-1.510, -1.453, -0.391)
H3: at (-1.405, 1.139, -1.383)
H4: at (0.593, -1.018, -2.700)
H5: at (0.340, 0.965, -1.599)
C6: at (1.056, 0.027, 2.105)
=====
(end of the data)
"Nope, rather it be a surprise to see how it actually ends between you two if I leveled the playing field for your 'sparing partner'" I say shaking my head before casually walking away as I felt a surge in Nen between the two as the battle began to ensue.
"Then again I already know how this ends." I say to myself as the clashes in the distance get more fiercer and intense behind me as I head back to the nest.
A little while later I had returned to the Chimera Ant Nest and reached the bone pit once more but I realized something.
"โฆ. What did Ainz do?" I asked myself as the once over full bone pit was completely clean of all its bones leaving it entirely empty.
"Ahh, you've returned." I hear the voice of a woman behind me as I turn to see a young chimera ant woman with purple hair and a long scorpion like tail on her back.
I raise my eye brows, "Your control of your Nen is rather amazing if your Zetsu kept me from sensing your presence." Mind you if I was actively looking for people she wouldn't have gotten close without me noticing her sooner.
'Hmm maybe I should passively keep my En active, it's even better than my natural senses it seems' Zetsu itself is meant to make oneself disappear from everyone's senses and even with my inhuman level they can still go unnoticed if I'm not paying attention, but my En it seems is a complete full counter to Zetsu even at its highest levels.
"I thank you for the compliment Dio-sama." She said with a slight smile on her face.
"Sama? I'm not your lord or your king." I said crossing my arms as I question why she called me that.
I know that the Chimera Ants are strictly loyal to their Queen and when the King is born either become loyal to him or stay loyal to the Queen, but since the Queen will die, they will spread out and become the kings and queens of their own nests as a result but they wouldn't swear fealty to one of another race.
"Of course not, but it's the respectful thing to do for someone of your high standing and caliber." She said back in response.
I take in a deep breath before exhaling it out in a sigh, "What do you want?" I decided to get to the point of why she is even here, luckily she was one of the few Chimera Ants that garnered my interest, excluding Pitou, the other two being the Chameleon man and Peggy for their powers and Peggy for his intellect and strategy's, though more specifically him having a strong connection to the Chameleon man.
Hearing what I said she fell to one knee and bowed her head towards me, "Dio-sama, please teach me to achieve higher strengths than what I already have."
The article is interrupted here by calculated results:
'''
# Calculated enthalpies of homolysis (isolated molecules, 298.15 K, some bonds left out, ±2 kJ/mol)

## CN(C)C(C)(O)C#N

{"bond": "C-N", "radicals_formed": "[CH3] + C[N]C(C)(O)C#N", "enthalpy_of_homolysis_kj_per_mol": 334.5}
{"bond": "C-N", "radicals_formed": "C[N]C + C[C](O)C#N", "enthalpy_of_homolysis_kj_per_mol": 290.9}
{"bond": "C-C", "radicals_formed": "CN(C)[C](O)C#N + [CH3]", "enthalpy_of_homolysis_kj_per_mol": 318.7}
{"bond": "C-O", "radicals_formed": "C[C](C#N)N(C)C + [OH]", "enthalpy_of_homolysis_kj_per_mol": 337.1}
{"bond": "C-C", "radicals_formed": "C[C](O)N(C)C + [C]#N", "enthalpy_of_homolysis_kj_per_mol": 465.9}
{"bond": "C-H", "radicals_formed": "[CH2]N(C)C(C)(O)C#N + [H]", "enthalpy_of_homolysis_kj_per_mol": 394.8}
{"bond": "C-H", "radicals_formed": "[CH2]C(O)(C#N)N(C)C + [H]", "enthalpy_of_homolysis_kj_per_mol": 432.1}
{"bond": "O-H", "radicals_formed": "CN(C)C(C)([O])C#N + [H]", "enthalpy_of_homolysis_kj_per_mol": 445.3}

## CN(C)CC(O)(C#N)c1cccs1

{"bond": "C-N", "radicals_formed": "[CH3] + C[N]CC(O)(C#N)c1cccs1", "enthalpy_of_homolysis_kj_per_mol": 328.6}
{"bond": "C-N", "radicals_formed": "C[N]C + [CH2]C(O)(C#N)c1cccs1", "enthalpy_of_homolysis_kj_per_mol": 352.0}
{"bond": "C-C", "radicals_formed": "[CH2]N(C)C + N#C[C](O)c1cccs1", "enthalpy_of_homolysis_kj_per_mol": 267.7}
{"bond": "C-O", "radicals_formed": "CN(C)C[C](C#N)c1cccs1 + [OH]", "enthalpy_of_homolysis_kj_per_mol": 313.0}
{"bond": "C-C", "radicals_formed": "CN(C)C[C](O)c1cccs1 + [C]#N", "enthalpy_of_homolysis_kj_per_mol": 403.8}
{"bond": "C-C", "radicals_formed": "CN(C)C[C](O)C#N + [c]1cccs1", "enthalpy_of_homolysis_kj_per_mol": 388.1}
{"bond": "C-H", "radicals_formed": "[CH2]N(C)CC(O)(C#N)c1cccs1 + [H]", "enthalpy_of_homolysis_kj_per_mol": 400.1}
{"bond": "C-H", "radicals_formed": "CN(C)[CH]C(O)(C#N)c1cccs1 + [H]", "enthalpy_of_homolysis_kj_per_mol": 394.5}
{"bond": "C-H", "radicals_formed": "CN(C)CC(O)(C#N)c1[c]ccs1 + [H]", "enthalpy_of_homolysis_kj_per_mol": 486.8}
{"bond": "C-H", "radicals_formed": "CN(C)CC(O)(C#N)c1c[c]cs1 + [H]", "enthalpy_of_homolysis_kj_per_mol": 484.2}
{"bond": "C-H", "radicals_formed": "CN(C)CC(O)(C#N)c1cc[c]s1 + [H]", "enthalpy_of_homolysis_kj_per_mol": 492.2}

## COC(=O)C(C)(O)C#N

{"bond": "C-O", "radicals_formed": "[CH3] + CC(O)(C#N)C([O])=O", "enthalpy_of_homolysis_kj_per_mol": 386.3}
{"bond": "C-O", "radicals_formed": "C[O] + CC(O)([C]=O)C#N", "enthalpy_of_homolysis_kj_per_mol": 429.5}
{"bond": "C-C", "radicals_formed": "CO[C]=O + C[C](O)C#N", "enthalpy_of_homolysis_kj_per_mol": 323.2}
{"bond": "C-C", "radicals_formed": "COC(=O)[C](O)C#N + [CH3]", "enthalpy_of_homolysis_kj_per_mol": 300.2}
{"bond": "C-O", "radicals_formed": "COC(=O)[C](C)C#N + [OH]", "enthalpy_of_homolysis_kj_per_mol": 341.4}
{"bond": "C-C", "radicals_formed": "COC(=O)[C](C)O + [C]#N", "enthalpy_of_homolysis_kj_per_mol": 406.9}
{"bond": "C-H", "radicals_formed": "[CH2]OC(=O)C(C)(O)C#N + [H]", "enthalpy_of_homolysis_kj_per_mol": 421.3}
{"bond": "C-H", "radicals_formed": "[CH2]C(O)(C#N)C(=O)OC + [H]", "enthalpy_of_homolysis_kj_per_mol": 436.5}
{"bond": "O-H", "radicals_formed": "COC(=O)C(C)([O])C#N + [H]", "enthalpy_of_homolysis_kj_per_mol": 468.9}

## COC(=O)CC(O)(C#N)CN

{"bond": "C-O", "radicals_formed": "[CH3] + N#CC(O)(CN)CC([O])=O", "enthalpy_of_homolysis_kj_per_mol": 377.4}
{"bond": "C-O", "radicals_formed": "C[O] + N#CC(O)(CN)C[C]=O", "enthalpy_of_homolysis_kj_per_mol": 430.8}
'''
(end of the data)
"Hooo? Why don't you ask Ainz? I can tell he's letting the other Chimera Ants fight his undead soldiers." I say from here as I can sense in one of the deeper chambers that Ainz was letting the Chimera Ants practice their Nen abilities on regular undead and undead knights that the squadron Leaders were fighting up against to increase their skills and strengths in the process.
"Of course Lord Ainz is helping strengthen the nest with his undead and letting us use them to practice and train, but I want more of a challenge to let me harness my powers even more." She says back.
"I don't train people, and if I do it's going to seem more like a one sided beat down, your bones will break, your muscles will tear, you'll beg for death but you won't be able to die, but in the end you will be much more than who you are now, but the condition will be separating yourself from this nest as soon as the king is born and solely become my subordinate, if not then we have no deal." I say shaking my head.
I can, using the power the Ultimate Lifeform, to unlock her latent potential in her body and remove her bodies cap so she can indefinitely become stronger but I'm not going to do this for someone who won't be useful for me after I do so if she decides to leave my side.
She, along with 'most' Chimera Ants, have rather extreme potential within them but is limited by their race, as their bloodlines are mixed severely from their mothers way of Reproduction, I can purify their race and let them pull the complete potential out of them.
But the cost is agonizing torment, humans can't handle it as I tried it with an average Pirate, they quickly died after I injected them through the neck with my fingers in agony as their body just broke apart into a bloody pulp.
I could see her shaking visibly, but she just grit her teeth and nodded, "Whatever the cost I'll take it to achieve strength." She said with determination.
"Good, then follow me, we must have a better place to train far from here, and away from prying eyes." As I say that I squint my eyes in a certain area of the cave we are currently in before looking back at her and turning, leading her away from the nest.
"โฆ. Haaaaโฆ. He saw me, he really saw me I could feel it!" A Chameleon Chimera Ant says clearly scared that he was visibly seen through his Nen ability that makes him invisible to all forms of detection no matter how strong one is supposed to be so long as he holds his breath.
Meleron was clearly terrified that his perfect stealth technique was seen through but he was at the same time tempted at the thought of strength to protect the one he calls his father from harm.
So gritting his teeth he took a deep breath before disappearing entirely from the face of the world.
Pasted in at this point: a table of results
'''
**Electron affinities of radicals, calculated (gas phase, 298.15 K, machine-learned potential, ±2 kJ/mol)**

radical	anion	electron affinity (kJ/mol)
C=CC1C(C[NH])OCOC1(C(=O)O)C(=O)c1nnon1	C=CC1C(C[NH-])OCOC1(C(=O)O)C(=O)c1nnon1	174
C=CC1C(CN)OCOC1(C([O])=O)C(=O)c1nnon1	C=CC1C(CN)OCOC1(C(=O)[O-])C(=O)c1nnon1	441
C=CC1C[C](C(=O)O)N1	C=CC1C[C-](C(=O)O)N1	99
C=CC1C[C](C(N)=O)N1	C=CC1C[C-](C(N)=O)N1	91
C=CC1CC(C([NH])=O)N1	C=CC1CC(C([NH-])=O)N1	309
C=CC1CC(C(N)=O)[N]1	C=CC1CC(C(N)=O)[N-]1	147
C=CC1CC([O])CCC(F)C1	C=CC1CC([O-])CCC(F)C1	223
C=CC1CC(OC)C[N]1	C=CC1CC(OC)C[N-]1	97
'''
Except for one man who just smirked as he felt them being followed.
'Gravity attracts us all to one another, whether by choice or not, in the end it decides everything.'
Nen User: DIO
Nen Class: Specialist
Nen name: Singularity